Task.
Write out the line below that has "Ce3Pd20P6".

Data.
'''
Relaxed crystal structure (calculated, ±3 kJ/mol per atom)

Li8TiS6
Space group P6_3cm (No. 185), 30 atoms in the conventional cell
Cell: a = 6.826 Å, c = 13.273 Å
Li ×6 at 0.6802 0.6802 0.2658; neighbours 4 S at 2.42–2.51 Å
Li ×6 at 0.6220 0.6220 0.6311; neighbours 4 S at 2.42–2.64 Å
Li ×4 at 0.6667 0.3333 0.9011; neighbours 4 S at 2.43–2.46 Å
Ti ×2 at 0.0000 0.0000 0.4984; neighbours 4 S at 2.24–2.30 Å
S ×6 at 0.6849 0.6849 0.4503; neighbours 1 Ti at 2.24 Å, 4 Li at 2.43–2.45 Å
S ×4 at 0.6667 0.3333 0.7160; neighbours 7 Li at 2.42–2.46 Å
S ×2 at 0.0000 0.0000 0.6716; neighbours 1 Ti at 2.30 Å, 6 Li at 2.51–2.64 Å
Volume 267.8 Å³ per formula unit, formation energy -2172 kJ/mol


Relaxed crystal structures (±0.05 eV/atom)

Ce3Pd20P6
Space group Fm-3m (No. 225), 116 atoms in the conventional cell
Cell: a = 12.192 Å
Ce ×8 at 0.7500 0.7500 0.2500
Ce ×4 at 0.5000 0.5000 0.0000
P ×24 at 0.7629 0.0000 0.5000
Pd ×32 at 0.8855 0.8855 0.3855
Pd ×48 at 0.0000 0.6736 0.6736
Volume 453.1 Å³ per formula unit, formation energy −0.763 eV/atom
Same arrangement of atoms: Sm3Pd20Si6, Er3Pd20P6, Ho3Pd20P6, Ce3Pd20Si6

---

Pr2Cu2In
Space group P4/mbm (No. 127), 10 atoms in the conventional cell
Cell: a = 7.656 Å, c = 3.863 Å
Pr ×4 at 0.6773 0.1773 0.5000
In ×2 at 0.5000 0.5000 0.0000
Cu ×4 at 0.1181 0.6181 0.0000
Volume 113.2 Å³ per formula unit, formation energy −0.397 eV/atom
Same arrangement of atoms: Pr2Ni2Cd, Ho2Cu2Cd, MgTm2Ni2, Y2Cu2Cd

---

Ag5SiClO4
Space group P2_1/c (No. 14), 176 atoms in the conventional cell
Cell: a = 12.782 Å, b = 19.039 Å, c = 12.722 Å, β = 118.49 °
Si ×4 at 0.5805 0.6093 0.6777
Si ×4 at 0.9298 0.1001 0.3134
Si ×4 at 0.6748 0.1004 0.5617
Si ×4 at 0.1721 0.3940 0.5674
Ag ×4 at 0.9257 0.7516 0.5848
Ag ×4 at 0.3407 0.2930 0.5096
Ag ×4 at 0.6991 0.3893 0.5455
Ag ×4 at 0.9419 0.4616 0.0561
Ag ×4 at 0.9385 0.4614 0.5557
Ag ×4 at 0.5789 0.5299 0.4557
Ag ×4 at 0.4402 0.7458 0.0773
Ag ×4 at 0.1913 0.0566 0.3288
Ag ×4 at 0.4108 0.4465 0.0485
Ag ×4 at 0.8106 0.9522 0.1839
Ag ×4 at 0.2463 0.2541 0.2051
Ag ×4 at 0.4553 0.6945 0.8096
Ag ×4 at 0.8217 0.1937 0.4546
Ag ×4 at 0.9402 0.3996 0.2946
Ag ×4 at 0.8114 0.9008 0.4453
Ag ×4 at 0.3071 0.5341 0.7033
Ag ×4 at 0.0076 0.6998 0.3567
Ag ×4 at 0.7977 0.2445 0.7234
Ag ×4 at 0.4401 0.3957 0.7912
Ag ×4 at 0.6569 0.4456 0.7697
Cl ×4 at 0.8064 0.1777 0.9032
Cl ×4 at 0.0642 0.1775 0.6674
Cl ×4 at 0.4199 0.6742 0.3263
Cl ×4 at 0.3330 0.3273 0.9287
O ×4 at 0.5980 0.4371 0.9319
O ×4 at 0.6448 0.6091 0.5926
O ×4 at 0.3968 0.9041 0.3607
O ×4 at 0.3400 0.0620 0.7034
O ×4 at 0.8566 0.3522 0.6932
O ×4 at 0.0949 0.1016 0.1391
O ×4 at 0.5519 0.0742 0.8872
O ×4 at 0.2928 0.1522 0.1439
O ×4 at 0.8015 0.0591 0.6345
O ×4 at 0.0419 0.9777 0.7212
O ×4 at 0.9421 0.8601 0.6091
O ×4 at 0.2107 0.4726 0.5458
O ×4 at 0.9039 0.8565 0.0625
O ×4 at 0.7012 0.3169 0.0461
O ×4 at 0.8559 0.0932 0.3876
O ×4 at 0.5706 0.6906 0.7135
Volume 170.1 Å³ per formula unit, formation energy −1.058 eV/atom

---

H2Si2O3
Space group P1 (No. 1), 70 atoms in the conventional cell
Cell: a = 8.758 Å, b = 10.705 Å, c = 11.810 Å, α = 87.49 °, β = 68.97 °, γ = 67.84 °
Si: neighbours 1 to 3 O at 1.58–1.96 Å, 0 to 3 Si at 2.24–2.49 Å, 0 to 1 H at 1.45 Å
H: neighbours 0 to 1 O at 0.96–1.05 Å, 0 to 1 Si at 1.45 Å
O: neighbours 0 to 2 H at 0.96–1.05 Å, 1 to 2 Si at 1.58–1.96 Å
Volume 95.2 Å³ per formula unit, formation energy −1.548 eV/atom

---

CdCuF4
Space group I4/mcm (No. 140), 24 atoms in the conventional cell
Cell: a = 5.293 Å, c = 10.246 Å
'''

Answer.
Ce3Pd20P6